# Exercise
Copy the lines below from the one with "14), 184" on.

# Given
/*
Polymorphs of Mg6TiSb (computed, from a machine-learned potential, ±7 meV/atom)

1) Amm2, 170.9 Å³ per formula unit, energy above the lowest 12 meV/atom; a = 5.179 Å, b = 6.003 Å, c = 10.992 Å
   Mg (0.000, 0.248, 0.419): 8 Mg at 2.98–3.15 Å, 2 Ti at 3.11–3.15 Å, 2 Sb at 3.13 Å
   Mg (0.500, 0.758, 0.080): 8 Mg at 2.90–3.19 Å, 2 Ti at 3.13 Å, 2 Sb at 3.17 Å
   Mg (0.500, 0.000, 0.328): 10 Mg at 3.00–3.17 Å, 2 Ti at 3.12 Å
   Mg (0.500, 0.500, 0.333): 10 Mg at 3.00–3.19 Å, 2 Sb at 3.16 Å
   Ti (0.000, 0.000, 0.171): 2 Sb at 3.00 Å, 10 Mg at 3.11–3.15 Å
   Sb (0.000, 0.500, 0.169): 2 Ti at 3.00 Å, 10 Mg at 3.13–3.17 Å

2) Amm2, 170.8 Å³ per formula unit, energy above the lowest 0 meV/atom; a = 5.032 Å, b = 6.351 Å, c = 10.691 Å
   Mg (0.500, 0.758, 0.920): 8 Mg at 3.06–3.28 Å, 2 Ti at 3.09–3.13 Å, 2 Sb at 3.17 Å
   Mg (0.500, 0.500, 0.165): 10 Mg at 3.09–3.13 Å, 2 Ti at 3.18 Å
   Mg (0.000, 0.752, 0.083): 2 Sb at 3.03–3.18 Å, 8 Mg at 3.06–3.20 Å, 2 Ti at 3.11 Å
   Mg (0.000, 0.500, 0.332): 10 Mg at 3.09–3.11 Å, 2 Sb at 3.18 Å
   Ti (0.500, 0.500, 0.670): 2 Sb at 3.02 Å, 10 Mg at 3.09–3.18 Å
   Sb (0.000, 0.500, 0.826): 2 Ti at 3.02 Å, 10 Mg at 3.03–3.18 Å

---

Ti5MSb2, M = Mn, Fe, Co and Cu, space group I4/mcm (No. 140) (±1.2 kcal/mol per atom)

compound  a (Å)   c (Å)  volume per formula unit (Å³)  shortest distance from M (Å)  energy of formation (kcal/mol)
Ti5MnSb2  10.387  5.175  139.6                         2.59                          -87
Ti5FeSb2  10.381  5.125  138.1                         2.56                          -88
Ti5CoSb2  10.366  5.104  137.1                         2.55                          -95
Ti5CuSb2  10.384  5.129  138.3                         2.56                          -84

---

Crystal structures (±0.05 eV per atom)

Ti5CoSb3
Space group P6_3/mcm (No. 193), 18 atoms in the conventional cell
Cell: a = 8.112 Å, c = 5.437 Å
Ti ×6; neighbours 2 Co at 2.49 Å, 5 Sb at 2.77–2.92 Å, 10 Ti at 3.35–3.61 Å
Ti ×4; neighbours 8 Ti at 2.72–3.35 Å, 6 Sb at 2.86 Å
Co ×2; neighbours 6 Ti at 2.49 Å, 2 Co at 2.72 Å, 6 Sb at 3.43 Å
Sb ×6; neighbours 9 Ti at 2.77–2.92 Å, 2 Sb at 3.27 Å, 2 Co at 3.43 Å
Volume 154.9 Å³ per formula unit, formation energy −5.03 eV per formula unit

Pt2H28N9Br5O2
Space group P2_1/c (No. 14), 184 atoms in the conventional cell
Cell: a = 10.883 Å, b = 14.722 Å, c = 12.334 Å, β = 109.72 °
H ×4; neighbours 1 N at 1.03 Å
H ×4; neighbours 1 O at 0.97 Å
H ×4; neighbours 1 N at 1.02 Å
H ×4; neighbours 1 N at 1.03 Å
H ×4; neighbours 1 N at 1.02 Å
H ×4; neighbours 1 N at 1.03 Å
H ×4; neighbours 1 O at 0.97 Å
H ×4; neighbours 1 O at 0.97 Å
H ×4; neighbours 1 O at 0.97 Å
H ×4; neighbours 1 N at 1.02 Å
H ×4; neighbours 1 N at 1.03 Å
H ×4; neighbours 1 N at 1.02 Å
H ×4; neighbours 1 N at 1.02 Å
H ×4; neighbours 1 N at 1.03 Å
H ×4; neighbours 1 N at 1.03 Å
H ×4; neighbours 1 N at 1.02 Å
H ×4; neighbours 1 N at 1.03 Å
H ×4; neighbours 1 N at 1.02 Å
H ×4; neighbours 1 N at 1.02 Å
H ×4; neighbours 1 N at 1.02 Å
H ×4; neighbours 1 N at 1.03 Å
H ×4; neighbours 1 N at 1.02 Å
H ×4; neighbours 1 N at 1.02 Å
H ×4; neighbours 1 N at 1.02 Å
H ×4; neighbours 1 N at 1.02 Å
H ×4; neighbours 1 N at 1.02 Å
H ×4; neighbours 1 N at 1.02 Å
H ×4; neighbours 1 N at 1.02 Å
Pt ×4; neighbours 6 N at 2.04–2.06 Å
Pt ×4; neighbours 6 N at 2.04–2.06 Å
Br ×4
Br ×4
Br ×4
Br ×4
Br ×4
N ×4; neighbours 3 H at 1.02 Å, 1 Pt at 2.05 Å
N ×4; neighbours 3 H at 1.02 Å, 1 Pt at 2.06 Å
N ×4; neighbours 3 H at 1.02 Å, 1 Pt at 2.05 Å
*/

# Solution
Space group P2_1/c (No. 14), 184 atoms in the conventional cell
Cell: a = 10.883 Å, b = 14.722 Å, c = 12.334 Å, β = 109.72 °
H ×4; neighbours 1 N at 1.03 Å
H ×4; neighbours 1 O at 0.97 Å
H ×4; neighbours 1 N at 1.02 Å
H ×4; neighbours 1 N at 1.03 Å
H ×4; neighbours 1 N at 1.02 Å
H ×4; neighbours 1 N at 1.03 Å
H ×4; neighbours 1 O at 0.97 Å
H ×4; neighbours 1 O at 0.97 Å
H ×4; neighbours 1 O at 0.97 Å
H ×4; neighbours 1 N at 1.02 Å
H ×4; neighbours 1 N at 1.03 Å
H ×4; neighbours 1 N at 1.02 Å
H ×4; neighbours 1 N at 1.02 Å
H ×4; neighbours 1 N at 1.03 Å
H ×4; neighbours 1 N at 1.03 Å
H ×4; neighbours 1 N at 1.02 Å
H ×4; neighbours 1 N at 1.03 Å
H ×4; neighbours 1 N at 1.02 Å
H ×4; neighbours 1 N at 1.02 Å
H ×4; neighbours 1 N at 1.02 Å
H ×4; neighbours 1 N at 1.03 Å
H ×4; neighbours 1 N at 1.02 Å
H ×4; neighbours 1 N at 1.02 Å
H ×4; neighbours 1 N at 1.02 Å
H ×4; neighbours 1 N at 1.02 Å
H ×4; neighbours 1 N at 1.02 Å
H ×4; neighbours 1 N at 1.02 Å
H ×4; neighbours 1 N at 1.02 Å
Pt ×4; neighbours 6 N at 2.04–2.06 Å
Pt ×4; neighbours 6 N at 2.04–2.06 Å
Br ×4
Br ×4
Br ×4
Br ×4
Br ×4
N ×4; neighbours 3 H at 1.02 Å, 1 Pt at 2.05 Å
N ×4; neighbours 3 H at 1.02 Å, 1 Pt at 2.06 Å
N ×4; neighbours 3 H at 1.02 Å, 1 Pt at 2.05 Å